Gleanings from the German Journals.
The Oil of Grapeseed has been analyzed by A. Fitz. It consists of the glycerin compound of palmitic, stearic, erucic and another acid or acids, yielding soft semiliquid salts with barium and lead. The two first named acids are present in very small proportion; erucic acid constitutes about one-half of the acid mixture. Grapeseed contain 15 to 18 per cent. of fixed oil, and 5 to 6 per cent. tannin; the latter in connection with isinglass is an excellent material for the clarification of the finer wines, for which the ordinary tannin cannot be used.—Ber. d. d. Chem. Gesellsch. 1871, 442-446.
An Analysis of a Himalaya Tea has been made by Ph. Zöller. The tea had been presented to Prof. Liebig, and consisted of very young leaves. It contained 4.95 per cent. water and 5.63 ashes, of which latter 39.22 per cent. was potassa, 14.55 phosphoric acid, 4.38 oxide of iron, 1.03 oxide of manganium, and only 4.24 lime. The air-dry tea yielded ammonia equivalent to 5.38 per cent. nitrogen, and besides 4.94 theina a small quantity of a crystalline compound of the behavior of theobromina. By infusion with boiling water, 36.26 per cent. dry extract was obtained, containing nearly the entire amount of potassa, very little lime, almost two-thirds of the nitrogen, nearly one-half of the phosphoric acid, and one-third of the iron and manganese. The author shows that exhausted tea leaves, which are often used for adulterating tea, can be readily recognized from the amount and the composition of the ashes, and argues that in old tea leaves the relative proportion of the inorganic constituents is altered so that the potassa and phosphoric acid decrease while lime is increased in quantity.—Ann. d. Chem. und Pharm. 1871, May, 180-193.
Next comes simulation data. The article continues afterwards.
'''
Polymorphs of NaBa3Ir2O9 (calculated, ±7 meV/atom)

A) C2/c, 214.3 Å³ per formula unit, relative energy 0 meV/atom; a = 5.843 Å, b = 10.114 Å, c = 14.507 Å, β = 90.7 °
   Ba: 12 O at 2.85–3.07 Å
   Na: 6 O at 2.20 Å
   Ir: 6 O at 1.87–2.04 Å
   O: 1 to 2 Ir at 1.87–2.04 Å, 0 to 1 Na at 2.20 Å, 4 Ba at 2.85–3.07 Å

B) P6_3/mmc, 214.1 Å³ per formula unit, relative energy 0 meV/atom; a = 5.843 Å, c = 14.488 Å
   Ba: 12 O at 2.92–2.99 Å
   Na: 6 O at 2.20 Å
   Ir: 6 O at 1.87–2.04 Å
   O: 1 to 2 Ir at 1.87–2.04 Å, 0 to 1 Na at 2.20 Å, 4 Ba at 2.92–2.99 Å

-----

## Lowest-energy products of mixtures of solids, 0 K (calculated, machine-learned potential)

2 In2S3 + Tc = 4 InS + TcS2   -0.10 ± 0.4 eV
TlBr3 + Tb = Tl + TbBr3   -6.01 ± 0.1 eV
2 PdTe + 4 NiTe = Ni3Te4 + NiPd2Te2   -0.14 ± 0.4 eV

---

## Polymorphs of In2S3O12 (±11 kJ/mol)

A) R-3, 234.6 Å³ per formula unit, relative energy 5.8 kJ/mol; a = 8.381 Å, c = 23.133 Å
   In: 6 O at 2.11–2.12 Å
   S: 4 O at 1.46 Å
   O: 1 S at 1.46 Å, 1 In at 2.11–2.12 Å

B) P2_1/c, 221.1 Å³ per formula unit, relative energy 0.0 kJ/mol; a = 8.450 Å, b = 8.820 Å, c = 14.412 Å, β = 124.6 °
   In: 6 O at 2.09–2.17 Å
   S: 4 O at 1.46 Å
   O: 1 S at 1.46 Å, 1 In at 2.09–2.17 Å

C) R-3c, 243.3 Å³ per formula unit, relative energy 34.5 kJ/mol; a = 8.811 Å, c = 21.714 Å
   In: 6 O at 2.10 Å
   S: 4 O at 1.46 Å
   O: 1 S at 1.46 Å, 1 In at 2.10 Å

---

## Lowest-energy products of mixtures of solids, 0 K

2 In2S3 + Pb -> 2 InS + PbIn2S4   -11 ± 40 kJ/mol
GeF4 + Pd: no products of lower energy found

---

## Reaction energies between solids at 0 K

5 In2S3 + 3 Bi2S3 -> 2 In5Bi3S12   0.05 ± 0.9 eV
4 TiSe2 + HfSe2 -> HfTi4Se10   0.21 ± 0.5 eV
2 TiO2 + SrO -> SrTi2O5   0.08 ± 0.13 eV
3 GeO2 + 5 PbO -> Pb5Ge3O11   −0.39 ± 0.3 eV
Nd2O3 + 2 As2O3 -> Nd2As4O9   −2.05 ± 0.2 eV
2 CuO + Sm2O3 -> Cu2Sm2O5   0.04 ± 0.15 eV
ReO2 + Eu2O3 -> Eu2ReO5   −0.45 ± 0.13 eV
Ga2Se3 + 3 K2Se -> 2 K3GaSe3   −2.48 ± 0.4 eV
'''
The article goes on here.
Tinctura Rhei Aquosa.—Dr. Th. Rieckher recommends the following process for obtaining a permanent aqueous tincture of rhubarb, the processes of the various pharmacopoeias used in Germany, yielding preparations which in a short time separate deposits: 2 parts of cut rhubarb are macerated for 24 hours with a sufficient quantity of water, then introduced into a glass percolator and displaced with water until 48 parts of infusion have been obtained. This is evaporated in a porcelain capsule, by means of a steam-bath, to 13 parts, when 1 part crystallized carbonate of soda and two parts of cinnamon water are added. After several days the tincture is passed through a felt filter, and now has the specific gravity 1.0400.—N. Jahrb. Ph. 1871, March, 142-146.
Next comes simulation data. The page continues afterwards.
____________
Relaxed crystal structures (calculated, machine-learned potential, ±3 kJ/mol per atom)

PdSbTe
Space group P2_13 (No. 198), 12 atoms in the conventional cell
Cell: a = 6.514 Å
Sb ×4 at 0.1279 0.1279 0.1279; neighbours 3 Pd at 2.67 Å, 1 Te at 2.87 Å
Te ×4 at 0.8733 0.8733 0.8733; neighbours 3 Pd at 2.72 Å, 1 Sb at 2.87 Å
Pd ×4 at 0.5039 0.5039 0.5039; neighbours 3 Sb at 2.67 Å, 3 Te at 2.72 Å
Volume 69.1 Å³ per formula unit, formation energy -123 kJ/mol

ErMnO3
Space group P6_3cm (No. 185), 30 atoms in the conventional cell
Cell: a = 6.094 Å, c = 11.368 Å
Er ×4 at 0.3333 0.6667 0.7288; neighbours 7 O at 2.25–2.39 Å
Er ×2 at 0.0000 0.0000 0.2732; neighbours 7 O at 2.25–2.30 Å
Mn ×6 at 0.0000 0.3336 0.9979; neighbours 5 O at 1.88–2.05 Å
O ×4 at 0.3333 0.6667 0.5183; neighbours 3 Mn at 2.04 Å, 1 Er at 2.39 Å
O ×2 at 0.0000 0.0000 0.4736; neighbours 3 Mn at 2.05 Å, 1 Er at 2.28 Å
O ×6 at 0.0000 0.6395 0.3335; neighbours 1 Mn at 1.88 Å, 3 Er at 2.29 Å
O ×6 at 0.0000 0.6944 0.6623; neighbours 1 Mn at 1.88 Å, 3 Er at 2.25 Å
Volume 60.9 Å³ per formula unit, formation energy -1478 kJ/mol

BaZr2SnO6
Space group Cm (No. 8), 20 atoms in the conventional cell
Cell: a = 8.381 Å, b = 8.312 Å, c = 4.151 Å, β = 90.07 °
Ba ×2 at 0.5103 0.5000 0.4998; neighbours 12 O at 2.77–3.31 Å
Zr ×4 at 0.7593 0.2555 0.9995; neighbours 6 O at 1.99–2.23 Å
Sn ×2 at 0.0679 0.5000 0.4906; neighbours 4 O at 2.25–2.42 Å
O ×4 at 0.2326 0.7138 0.5007; neighbours 2 Zr at 2.11 Å, 1 Sn at 2.25 Å, 2 Ba at 2.93–3.02 Å
O ×2 at 0.7449 0.5000 0.0011; neighbours 2 Zr at 2.04 Å, 2 Ba at 2.86 Å
O ×2 at 0.2055 0.5000 0.0045; neighbours 2 Zr at 2.17 Å, 2 Sn at 2.33–2.42 Å, 2 Ba at 3.28–3.31 Å
O ×4 at 0.9939 0.7793 0.0017; neighbours 2 Zr at 1.99–2.23 Å, 2 Ba at 2.77 Å
Volume 144.6 Å³ per formula unit, formation energy -3083 kJ/mol

Cu2P3O10
Space group P2_1/m (No. 11), 30 atoms in the conventional cell
Cell: a = 4.790 Å, b = 8.139 Å, c = 9.211 Å, β = 104.46 °
Cu ×4 at 0.4511 0.0636 0.6611; neighbours 6 O at 1.90–2.45 Å
P ×2 at 0.9874 0.2500 0.8691; neighbours 4 O at 1.52–1.58 Å
P ×2 at 0.9045 0.2500 0.4577; neighbours 4 O at 1.51–1.59 Å
P ×2 at 0.8496 0.7500 0.8077; neighbours 4 O at 1.48–1.59 Å
O ×4 at 0.1828 0.1094 0.8491; neighbours 1 P at 1.52 Å, 1 Cu at 2.43 Å
O ×4 at 0.3125 0.0932 0.2113; neighbours 1 P at 1.48 Å, 1 Cu at 1.90 Å
O ×2 at 0.3120 0.7500 0.2359; neighbours 1 P at 1.52 Å, 2 Cu at 1.99 Å
O ×4 at 0.7479 0.4046 0.4812; neighbours 1 P at 1.51 Å, 2 Cu at 1.92–2.45 Å
O ×2 at 0.7841 0.7500 0.4446; neighbours 1 P at 1.54 Å, 2 Cu at 1.99 Å
O ×2 at 0.0686 0.7500 0.9694; neighbours 2 P at 1.58–1.59 Å
O ×2 at 0.0832 0.7500 0.7132; neighbours 2 P at 1.58 Å
Volume 173.9 Å³ per formula unit, formation energy -2727 kJ/mol

Tl3Ag3Sb2S6
Space group P2_1/c (No. 14), 56 atoms in the conventional cell
Cell: a = 11.225 Å, b = 11.767 Å, c = 12.012 Å, β = 120.24 °
Tl ×4 at 0.2873 0.1166 0.3883; neighbours 7 S at 3.22–3.54 Å
Tl ×4 at 0.6619 0.2439 0.2327; neighbours 5 S at 2.93–3.62 Å
Tl ×4 at 0.6959 0.5105 0.4682; neighbours 6 S at 3.06–3.36 Å
Ag ×4 at 0.3895 0.6584 0.0669; neighbours 3 S at 2.46–2.57 Å
Ag ×4 at 0.9728 0.6391 0.4275; neighbours 4 S at 2.56–2.75 Å
Ag ×4 at 0.9720 0.8726 0.5514; neighbours 4 S at 2.54–2.73 Å
Sb ×4 at 0.3302 0.4165 0.2398; neighbours 3 S at 2.42–2.46 Å
Sb ×4 at 0.9981 0.8547 0.2528; neighbours 3 S at 2.42 Å
S ×4 at 0.2392 0.2501 0.6040; neighbours 1 Sb at 2.42 Å, 2 Ag at 2.57–2.59 Å, 3 Tl at 3.14–3.54 Å
____________
Attar of Rose is, according to Grund, of Breslau, often adulterated with alcohol, which raises the congealing point of the attar. The adulteration is detected by agitation with lukewarm water in the usual manner.—Ibid., 165.
Crystal structures (calculated, ±5 kJ/mol per atom)

FeC4P4O10
Space group P2_1/c (No. 14), 76 atoms in the conventional cell
Cell: a = 9.112 Å, b = 12.608 Å, c = 13.120 Å, β = 130.61 °
Fe ×4; neighbours 4 C at 1.79–1.81 Å, 1 P at 2.12 Å
P ×4; neighbours 3 O at 1.61 Å, 1 Fe at 2.12 Å
P ×4; neighbours 3 O at 1.64–1.66 Å
P ×4; neighbours 3 O at 1.64–1.66 Å
P ×4; neighbours 3 O at 1.63–1.66 Å
C ×4; neighbours 1 O at 1.14 Å, 1 Fe at 1.81 Å
C ×4; neighbours 1 O at 1.14 Å, 1 Fe at 1.80 Å
C ×4; neighbours 1 O at 1.15 Å, 1 Fe at 1.80 Å
C ×4; neighbours 1 O at 1.15 Å, 1 Fe at 1.79 Å
O ×4; neighbours 2 P at 1.61–1.66 Å
O ×4; neighbours 1 C at 1.15 Å
O ×4; neighbours 1 C at 1.14 Å
O ×4; neighbours 2 P at 1.61–1.66 Å
O ×4; neighbours 2 P at 1.64 Å
O ×4; neighbours 1 C at 1.14 Å
O ×4; neighbours 2 P at 1.61–1.66 Å
O ×4; neighbours 1 C at 1.15 Å
O ×4; neighbours 2 P at 1.64 Å
O ×4; neighbours 2 P at 1.63 Å
Volume 286.1 Å³ per formula unit, formation energy -2378 kJ/mol

---

Mo4P9O32
Space group Cc (No. 9), 180 atoms in the conventional cell
Cell: a = 19.957 Å, b = 20.056 Å, c = 6.361 Å, β = 90.21 °
Mo ×4; neighbours 6 O at 1.87–2.02 Å
Mo ×4; neighbours 6 O at 1.83–2.03 Å
Mo ×4; neighbours 6 O at 1.94–2.02 Å
Mo ×4; neighbours 6 O at 1.82–2.02 Å
P ×4; neighbours 4 O at 1.44–1.59 Å
P ×4; neighbours 4 O at 1.50–1.58 Å
P ×4; neighbours 4 O at 1.44–1.59 Å
P ×4; neighbours 4 O at 1.44–1.63 Å
P ×4; neighbours 4 O at 1.49–1.59 Å
P ×4; neighbours 4 O at 1.50–1.57 Å
P ×4; neighbours 4 O at 1.44–1.63 Å
P ×4; neighbours 4 O at 1.52 Å
P ×4; neighbours 4 O at 1.50–1.58 Å
O ×4; neighbours 1 P at 1.52 Å, 1 Mo at 1.97 Å
O ×4; neighbours 1 P at 1.53 Å, 1 Mo at 1.95 Å
O ×4; neighbours 1 P at 1.44 Å
O ×4; neighbours 1 P at 1.52 Å, 1 Mo at 2.02 Å
O ×4; neighbours 1 P at 1.58 Å, 1 Mo at 1.87 Å
O ×4; neighbours 1 P at 1.53 Å, 1 Mo at 1.94 Å
O ×4; neighbours 1 P at 1.58 Å, 1 Mo at 1.87 Å
O ×4; neighbours 2 P at 1.57–1.60 Å
O ×4; neighbours 1 P at 1.52 Å, 1 Mo at 2.02 Å
O ×4; neighbours 1 P at 1.52 Å, 1 Mo at 1.97 Å
O ×4; neighbours 1 P at 1.44 Å
O ×4; neighbours 1 P at 1.50 Å, 1 Mo at 1.99 Å
O ×4; neighbours 1 P at 1.50 Å, 1 Mo at 1.99 Å
O ×4; neighbours 2 P at 1.59 Å
O ×4; neighbours 1 P at 1.44 Å
O ×4; neighbours 1 P at 1.52 Å, 1 Mo at 1.98 Å
O ×4; neighbours 2 P at 1.58 Å
O ×4; neighbours 1 P at 1.57 Å, 1 Mo at 1.90 Å
O ×4; neighbours 1 P at 1.50 Å, 1 Mo at 2.00 Å
O ×4; neighbours 1 P at 1.56 Å, 1 Mo at 1.90 Å
O ×4; neighbours 2 P at 1.58 Å
O ×4; neighbours 1 P at 1.51 Å, 1 Mo at 2.02 Å
O ×4; neighbours 1 P at 1.63 Å, 1 Mo at 1.82 Å
O ×4; neighbours 1 P at 1.52 Å, 1 Mo at 1.94 Å
O ×4; neighbours 1 P at 1.52 Å, 1 Mo at 2.03 Å
O ×4; neighbours 1 P at 1.52 Å, 1 Mo at 1.97 Å
O ×4; neighbours 1 P at 1.53 Å, 1 Mo at 1.94 Å
O ×4; neighbours 1 P at 1.63 Å, 1 Mo at 1.83 Å
O ×4; neighbours 1 P at 1.52 Å, 1 Mo at 1.96 Å
O ×4; neighbours 1 P at 1.53 Å, 1 Mo at 1.95 Å
O ×4; neighbours 1 P at 1.49 Å, 1 Mo at 2.02 Å
O ×4; neighbours 1 P at 1.44 Å
Volume 636.5 Å³ per formula unit, formation energy -9519 kJ/mol

---

NiH12Br2O14
Space group P1 (No. 1), 29 atoms in the conventional cell
Cell: a = 6.057 Å, b = 7.524 Å, c = 8.102 Å, α = 110.66 °, β = 107.33 °, γ = 90.69 °
Ni ×1; neighbours 6 O at 1.76–1.97 Å
H ×1; neighbours 1 O at 0.97 Å
H ×1; neighbours 1 O at 0.97 Å
H ×1; neighbours 1 O at 0.97 Å
H ×1; neighbours 1 O at 0.97 Å
H ×1; neighbours 1 O at 1.02 Å
H ×1; neighbours 1 O at 1.00 Å
H ×1; neighbours 1 O at 0.99 Å
H ×1; neighbours 1 O at 0.98 Å
H ×1; neighbours 1 O at 1.00 Å
The page goes on here.
Castor Oil.—O. Popp has observed that castor oil turns polarized light to the right, and differs in this respect from all other fats. He also found all the commercial castor oil to contain nitrogen, and finds in these facts supports of his previously expressed opinion, that the purgative properties of this oil are due to a nitrogenated body, probably an alkaloid.—Archiv d. Pharm. 1871, March, 233, 234.